Officer Report-1308099.pdf - Bolsover District Council

Erection of 3 wooden framed stables
Field At Junction Of Newton Road On Western Side Of Sunny Bank
Mrs Christine Allsop-Payne
FILE NO. PP-02228663
Mr Steve Kimberley
DATE RECEIVED 3rd October 2012
SITE The stables are to be sited in a field which is outside of the designated settlement
framework but close to the settlement of Tibshelf. The application site includes other fields in
the vicinity. The land is surrounded by other agricultural uses with a former railway line now
operating as a trail on the eastern boundary. This trail used by the public is on an
embankment so higher than the proposal. To the south is a high hedgerow which forms the
boundary to the classified highway whilst other boundaries are formed either by unkempt
hedging (mainly hawthorn) or post and rail fencing.
PROPOSAL The proposal is for the erection of a stables building housing three stables. The
stables would measure 11.17m in width and 3.25m in width. They would have a height at the
front of 3.04m with a height at the rear of 2.9m to allow for a low pitched roof. Materials are a
wooden frame with metal profile sheets finished in green with timber stable doors. The use of
the stables is to provide stabling for up to three horses. Access to the site is via existing field
accesses off Sunny Bank lane.
The agent has confirmed verbally that the two existing field shelters are
to remain on site. 05/12/2012
HISTORY (if relevant)
03/00544/RETRO Erection of three field shelters for horses. Approved 6th October 2003 with
a restriction that there should be no more than five horses.
00/00375/FUL Erection of single storey stable block with W.C and construction of new
driveway. Refused 22/12/2000 The proposal was for breeze block constructed stables with a
roof of double roman roof tiles, new driveway and hardstanding area.
Derbyshire County Council Highway Authority – Main concern from a Highway point of view is
that the exit visibility form Sunny Bank to Newton Road is severely substandard in the non
critical direction. Moreover this visibility could not be improved due to the existing bridge.
Whilst they consider that vehicular activity could increase given the existing use it is felt that a
Highway objection is unlikely to be sustainable. Recommend that conditions be attached to
any permission asking that the use shall be for the private use of the applicant only and that
there should be no gates within 10m of the nearside highway boundary. 04/12/2012
The Coal Authority – As there are no substantial foundations required do not consider that a
coal mining risk assessment is required. Do not object to the planning application but ask for
an informative note to be added to any permission.
Police Crime Prevention Design Advisor - No issues with the proposal as submitted. Note
that whilst there have been no fire incidents in the area this year there were three such
incidents in 2011. Recommend that the applicants are allowed to construct using non
flammable materials unless there are overriding planning considerations. 19/1/2012
Environmental Health – No objections. 26/11/2012
[calculated results, not part of this article]
<<<
Computed enthalpies of isomers (isolated molecules, 298.15 K, ±0.009 eV)

C9H17NOS:

isomer: ΔH relative to the lowest isomer listed (eV)
CS[C@@H]1CCCC[C@@H]1NC(C)=O: 0.000
CS[C@@H]1CCCC[C@H]1NC(C)=O: 0.028

C11H16F3N2O2P:

C[P@@](COC(F)(F)F)[C@H]1CC[C@H]1OCc1cn[nH]c1: 0.000
C[P@@](COC(F)(F)F)[C@H]1CC[C@@H]1OCc1cn[nH]c1: 0.013
C[P@@](COC(F)(F)F)[C@@H]1CC[C@@H]1OCc1cn[nH]c1: 0.036
C[P@@](COC(F)(F)F)[C@@H]1CC[C@H]1OCc1cn[nH]c1: 0.039

C6H8O3:

O=C(/C=C\O)C[C@@H]1CO1: 0.000
O=C(/C=C/O)C[C@@H]1CO1: 0.336

C9H14OS:

C=CC/C=C/O[C@@H](C=C)SC: 0.000
C=CC/C=C\O[C@@H](C=C)SC: 0.010

C4H7N:

CC(C)C#N: 0.000
C1=CNCC1: 0.703
C/C=C/C=N: 0.771
C=CC(=C)N: 0.858
C=CCC=N: 1.038
N=CC1CC1: 1.213
NC1=CCC1: 1.284
N[C@@H]1C=CC1: 1.588
C#C[C@@H](C)N: 1.720
C=C[C@@H]1CN1: 1.723
CC1=C[C@@H]1N: 2.351
NCC1C=C1: 2.680

C12H24:

CC(C)[C@@H]1CCCC[C@H]1C(C)C: 0.000
CC(C)[C@H]1CCCC[C@H]1C(C)C: 0.227

C7H11NO3:

CC(=O)CC/N=C/OC(C)=O: 0.000
CC(=O)CC/N=C\OC(C)=O: 0.012

C4H4N2OS:

O/N=C/c1ccsn1: 0.000
O/N=C\c1ccsn1: 0.062
>>>
Tibshelf Parish Council – No response by 6th December 2012
PUBLICITY Site notice posted. No representations received.
Bolsover District Local Plan (BDLP)
GEN1 (Minimum requirements for development), GEN2 (Impact of the development on the
Environment), GEN10 (Important Open Areas), and ENV3 (Development in the Countryside)
National Planning Policy Framework
The main issues for consideration are the impact of the proposal on the character and
appearance of the area and the important open area, and the impact on Highway safety.
The proposal is for a stable block comprising three stables to be positioned in a filed
accessed off Sunny Bank. The land already has planning permission for equestrian uses
which are considered as appropriate in the countryside. The stables will be screened from the
nearest main highway, Newton Road, by the existing high hedge which forms the boundary to
that road. The size of the stable block is considered appropriate for the use by three horses.
The design does not use timber for all elements as the applicant is concerned over potential
fire risk of an all timber construction. The Crime Prevention Design advisor has agreed that
there is a fire risk in the area and considers that a metal construction is appropriate. Whilst an
all timber construction would be preferred the use of green coloured metal sheeting will help
to blend the stables into the background and minimise its impact on the area. Given the need
for security and protection against fire risk it is not considered inappropriate to use metal
sheets. It is noted that there has been previously a refusal for stables in this area but that
application was of a more domestic looking building with fully roof tiled roof and included a
hardstanding area and new driveway. This proposal would have a much greater urbanising
impact on the area than the current proposal and consequently is not considered to set a
precedent for the current application.
Overall it is felt that the design, location and finish of the stables will ensure that the impact on
the character and appearance of the area and the impact on openness of the Important Open
Area will not be so significant as to warrant a refusal of permission.
The Highway Authority has been consulted on the proposal and is concerned over the access
but accept that given the current use of the fields a highway objection would not be
sustainable. It is noted that previous permission controlled the number of horses in order to
control vehicular activity on the site and it is considered as appropriate to re-impose this
Whilst the Highway Authority has asked for gates to be set back this is not considered as
reasonable given this location, the likely level of use. Moreover Sunny Bank itself is land
which appears to be in the control of Derbyshire County Council who can therefore ensure no
gates are placed on Sunny Bank.
It is accepted that the use shall be for personal use only and that no commercial or business
use should be carried out which could potentially increase vehicle use. This can be clarified
with a note.
Other Matters
Listed Building:
Conservation Area:
Crime and Disorder:
Access for Disabled:
Trees (Preservation and Planting):
SSSI Impacts:
Human Rights:
see above report
no known issues
What follows is a data listing that someone left in the article.
+++
Conformers (computed, gas phase, atoms numbered as in the SMILES, hydrogens last, machine-learned potential, ±0.1 kcal/mol):

CC(=O)Oc1cc(C(C)C)cc(C=O)n1

conformer	shape	ΔE (kcal/mol)
1	C1-C2-O4-C5 178°; C2-O4-C5-C6 77°; C6-C7-C8-C9 120°; C11-C12-C13-O14 0°	0.00
2	C1-C2-O4-C5 178°; C2-O4-C5-C6 59°; C6-C7-C8-C9 55°; C11-C12-C13-O14 0°	0.02
3	C1-C2-O4-C5 175°; C2-O4-C5-C6 98°; C6-C7-C8-C9 -64°; C11-C12-C13-O14 1°	0.12
4	C1-C2-O4-C5 174°; C2-O4-C5-C6 106°; C6-C7-C8-C9 -60°; C11-C12-C13-O14 1°	0.15
5	C1-C2-O4-C5 25°; C2-O4-C5-C6 -142°; C6-C7-C8-C9 119°; C11-C12-C13-O14 1°	2.95

CC(=O)Oc1cc(C2CC2)cc(C2CC2)n1

conformer	shape	ΔE (kcal/mol)
1	C1-C2-O4-C5 -178°; C2-O4-C5-C6 -56°; C6-C7-C8-C9 -34°; C11-C12-C13-C14 145°	0.00
2	C1-C2-O4-C5 178°; C2-O4-C5-C6 72°; C6-C7-C8-C9 147°; C11-C12-C13-C14 146°	0.16
3	C1-C2-O4-C5 178°; C2-O4-C5-C6 70°; C6-C7-C8-C9 -36°; C11-C12-C13-C14 34°	1.95
4	C1-C2-O4-C5 178°; C2-O4-C5-C6 74°; C6-C7-C8-C9 -145°; C11-C12-C13-C14 -36°	2.14
5	C1-C2-O4-C5 -178°; C2-O4-C5-C6 -77°; C6-C7-C8-C9 -128°; C11-C12-C13-C14 -34°	3.60

CC(=O)Oc1cc(F)cc(CO)n1

conformer	shape	ΔE (kcal/mol)
1	C1-C2-O4-C5 173°; C2-O4-C5-C6 110°; C9-C10-C11-O12 169°; C10-C11-O12-H21 15°; hydrogen bond O12-H···N13 2.02 Å	0.00
2	C1-C2-O4-C5 -172°; C2-O4-C5-C6 -103°; C9-C10-C11-O12 -170°; C10-C11-O12-H21 -13°; hydrogen bond O12-H···N13 2.01 Å	0.02
3	C1-C2-O4-C5 -172°; C2-O4-C5-C6 -107°; C9-C10-C11-O12 -16°; C10-C11-O12-H21 -74°	1.17
4	C1-C2-O4-C5 -177°; C2-O4-C5-C6 -79°; C9-C10-C11-O12 -2°; C10-C11-O12-H21 178°	1.21
5	C1-C2-O4-C5 179°; C2-O4-C5-C6 64°; C9-C10-C11-O12 -1°; C10-C11-O12-H21 -180°	1.24

CC(=O)Oc1cc(N(C)C)cc(S(C)(=O)=O)n1

conformer	shape	ΔE (kcal/mol)
1	C1-C2-O4-C5 172°; C2-O4-C5-C6 112°; C6-C7-N8-C9 5°; C11-C12-S13-C14 -131°	0.00
2	C1-C2-O4-C5 -178°; C2-O4-C5-C6 -57°; C6-C7-N8-C9 -5°; C11-C12-S13-C14 -133°	0.65
3	C1-C2-O4-C5 23°; C2-O4-C5-C6 -137°; C6-C7-N8-C9 -6°; C11-C12-S13-C14 -128°	2.01

CC(=O)Oc1cc(S)cc(C(C)(C)C)n1

conformer	shape	ΔE (kcal/mol)
1	C1-C2-O4-C5 -172°; C2-O4-C5-C6 -107°; C6-C7-S8-H20 -1°; C9-C10-C11-C12 -179°	0.00
2	C1-C2-O4-C5 -172°; C2-O4-C5-C6 -107°; C6-C7-S8-H20 180°; C9-C10-C11-C12 177°	0.05
3	C1-C2-O4-C5 178°; C2-O4-C5-C6 65°; C6-C7-S8-H20 -4°; C9-C10-C11-C12 -62°	0.27
4	C1-C2-O4-C5 22°; C2-O4-C5-C6 -133°; C6-C7-S8-H20 -1°; C9-C10-C11-C12 -117°	1.36

CC(=O)c1cc(Br)nc(S(C)(=O)=O)c1

conformer	shape	ΔE (kcal/mol)
1	C1-C2-C4-C5 -179°; N8-C9-S10-C11 -45°	0.00
2	C1-C2-C4-C5 -180°; N8-C9-S10-C11 0°	0.72
3	C1-C2-C4-C5 2°; N8-C9-S10-C11 48°	0.91
4	C1-C2-C4-C5 0°; N8-C9-S10-C11 0°	1.70
+++
-- end --
no known issues
none effected
no known issues
no known issues
Conclusions/Reasons for Approval
The proposal is generally in accord with the terms of development plan policy. Consideration
has been given to the effect of the development on the character and appearance of the area
and the impact on highway safety and no significant material impacts which cannot be
controlled by condition have arisen such as to warrant the refusal of permission.
The main development plan policies applicable:
GEN1 (Minimum requirements for development) GEN2 (Impact of the development on the
Environment) GEN10 (Important Open Areas) and ENV3 (Development in the Countryside)
Grant subject to the following conditions
1) A101
2) The roof, sides and back of the stables shall be in box profile metal sheeting finished in
RAL6002 or RAL6005 dark green colour.
3) No more than five horses in total shall be kept on the site at any one time.
4) No caravans as defined in the Caravan Sites and Control of Development Act 1960
and the Caravan Sites Act 1968, for use in the association with or ancillary to, the use
hereby permitted shall be stationed or brought onto the land at any time.
1) Y101
2) Y132 – GEN2 (Impact of the development on the Environment)
3) To ensure that the level of activity on the site is at a level that will not significantly
increase the use of the access onto Newton Road in the interests of highway safety
and in compliance with policy GEN1 (Minimum requirements for development) of the
adopted Local Plan.
4) In order to retain control over the visual amenity of the countryside and in accordance
with policies ENV3 (Development in the Countryside) and GEN2 (Impact of the
development on the Environment)
1) The proposed development lies within a coal mining area which may contain
unrecorded mining related hazards. If any coal mining feature is encountered during
development this should be reported to The Coal Authority. Any intrusive activities
which disturb or enter coal seams, coal mine workings, or coal mine entries (shafts or
adits) requires the prior written permission of the Coal Authority.
2) The applicant should note that any commercial or business use (including full, part or
DIY livery) would require the granting of a separate permission. In addition the
applicant should note that any subdivision of land or intensification of the use hereby
permitted (by introducing additional users) may represent a material change to the
current permitted use and may require a further permission.
Officer Steve Kimberley
Endorsing Officer
Determining Officer Peter Sawdon
referrals to 3rd officer)
Date 11/12/12